+++
Relaxed crystal structures (calculated, machine-learned potential, ±1.2 kcal/mol per atom)

Ce4Re6O19
Space group I23 (No. 197), 58 atoms in the conventional cell
Cell: a = 8.950 Å
Ce ×8 at 0.3417 0.3417 0.6583; neighbours 10 O at 2.45–2.90 Å
Re ×12 at 0.3667 0.0000 0.5000; neighbours 6 O at 1.97–2.00 Å, 1 Re at 2.39 Å
O ×12 at 0.6794 0.0000 0.0000; neighbours 2 Re at 2.00 Å, 2 Ce at 2.47 Å
O ×2 at 0.5000 0.5000 0.5000; neighbours 4 Ce at 2.45 Å
O ×24 at 0.8388 0.5234 0.2173; neighbours 2 Re at 1.97 Å, 2 Ce at 2.55–2.90 Å
Volume 358.4 Å³ per formula unit, formation energy -1608 kcal/mol
Same arrangement of atoms: La4Ru6O19, La4Os6O19, Nd4Os6O19, Pr4Re6O19

FeHO2
Space group P2_1 (No. 4), 8 atoms in the conventional cell
Cell: a = 3.048 Å, b = 3.864 Å, c = 6.399 Å, β = 103.55 °
Fe ×2 at 0.8217 0.7957 0.6453; neighbours 6 O at 1.97–2.07 Å
H ×2 at 0.4781 0.6097 0.9603; neighbours 1 O at 0.99 Å
O ×2 at 0.2106 0.7949 0.4199; neighbours 4 Fe at 1.97–2.07 Å
O ×2 at 0.4242 0.7996 0.8535; neighbours 1 H at 0.99 Å, 2 Fe at 2.00 Å
Volume 36.6 Å³ per formula unit, formation energy -136 kcal/mol

-----

# Relaxed crystal structures (computed, ±0.05 eV per atom)

### InNbTe2O8
Space group Pca2_1 (No. 29), 48 atoms in the conventional cell
Cell: a = 7.623 Å, b = 10.767 Å, c = 7.638 Å
Nb ×4 at 0.0313 0.0002 0.5189; neighbours 6 O at 1.82–2.17 Å
In ×4 at 0.9961 0.4871 0.5262; neighbours 7 O at 2.13–2.63 Å
Te ×4 at 0.2925 0.2477 0.6743; neighbours 4 O at 1.88–2.44 Å
Te ×4 at 0.7653 0.2840 0.7672; neighbours 4 O at 1.90–2.06 Å
O ×4 at 0.0822 0.1722 0.5951; neighbours 1 Te at 1.90 Å, 1 Nb at 1.98 Å
O ×4 at 0.0211 0.0393 0.2821; neighbours 2 Nb at 1.86–2.09 Å
O ×4 at 0.2574 0.9473 0.5324; neighbours 2 Nb at 1.82–2.17 Å
O ×4 at 0.4317 0.1774 0.4962; neighbours 1 Te at 1.88 Å, 1 Nb at 2.06 Å
O ×4 at 0.2489 0.3972 0.5443; neighbours 1 Te at 1.92 Å, 2 In at 2.16–2.26 Å
O ×4 at 0.5535 0.3739 0.7247; neighbours 2 Te at 1.91–2.44 Å, 2 In at 2.18–2.63 Å
O ×4 at 0.8142 0.3364 0.5146; neighbours 2 Te at 2.04–2.06 Å, 1 In at 2.14 Å
O ×4 at 0.9366 0.4098 0.7976; neighbours 1 Te at 1.90 Å, 2 In at 2.13–2.28 Å
Volume 156.7 Å³ per formula unit, formation energy -21.99 eV per formula unit

---

### NbPtIn
Space group F-43m (No. 216), 12 atoms in the conventional cell
Cell: a = 6.268 Å
Nb ×4 at 0.0000 0.5000 0.5000; neighbours 4 Pt at 2.71 Å, 4 In at 2.71 Å
In ×4 at 0.7500 0.7500 0.7500; neighbours 4 Nb at 2.71 Å, 6 Pt at 3.13 Å
Pt ×4 at 0.2500 0.2500 0.2500; neighbours 4 Nb at 2.71 Å, 6 In at 3.13 Å
Volume 61.6 Å³ per formula unit, formation energy 0.58 eV per formula unit
Same arrangement of atoms: CrRuIr, TiTaAl, MnCoSi, CrCuB

-----

Relaxed crystal structures (computed, ±0.05 eV per atom)

MgAu2Cd
Space group Fm-3m (No. 225), 16 atoms in the conventional cell
Cell: a = 6.552 Å
Mg ×4 at 0.0000 0.0000 0.5000; neighbours 8 Au at 2.84 Å, 6 Cd at 3.28 Å
Cd ×4 at 0.0000 0.0000 0.0000; neighbours 8 Au at 2.84 Å, 6 Mg at 3.28 Å
Au ×8 at 0.2500 0.7500 0.7500; neighbours 4 Mg at 2.84 Å, 4 Cd at 2.84 Å, 6 Au at 3.28 Å
Volume 70.3 Å³ per formula unit, formation energy -1.51 eV per formula unit

Mg2AuCd
Space group I4/mmm (No. 139), 8 atoms in the conventional cell
Cell: a = 4.711 Å, c = 6.637 Å
Mg ×4 at 0.0000 0.5000 0.2500; neighbours 4 Cd at 2.88 Å, 4 Au at 2.88 Å, 6 Mg at 3.32 Å
Cd ×2 at 0.0000 0.0000 0.0000; neighbours 8 Mg at 2.88 Å, 6 Au at 3.32 Å
Au ×2 at 0.5000 0.5000 0.0000; neighbours 8 Mg at 2.88 Å, 6 Cd at 3.32 Å
+++

Count the lines before this that hold "atoms"?

8